To do:
Which lines further on have "atoms" in them? List them unchanged.

Input:
=====
# Crystal structures (computed, ±0.05 eV/atom)

### Tb3Ni13B2
Space group P6/mmm (No. 191), 18 atoms in the conventional cell
Cell: a = 4.933 Å, c = 10.872 Å
Tb ×1 at 0.0000 0.0000 0.0000
Tb ×2 at 0.0000 0.0000 0.3288
Ni ×3 at 0.0000 0.5000 0.5000
Ni ×4 at 0.6667 0.3333 0.3187
Ni ×6 at 0.0000 0.5000 0.1336
B ×2 at 0.6667 0.3333 0.0000
Volume 229.1 Å³ per formula unit, formation energy -0.411 eV/atom
Same arrangement of atoms: Sm3Ni13B2, Nd3Co13B2, Pr3Co13B2, Ho3Ni13B2

---

### NiBTe
Space group F-43m (No. 216), 12 atoms in the conventional cell
Cell: a = 5.692 Å
Ni ×4 at 0.2500 0.7500 0.2500
B ×4 at 0.0000 0.5000 0.5000
Te ×4 at 0.5000 0.0000 0.0000
Volume 46.1 Å³ per formula unit, formation energy 0.717 eV/atom

---

### Tm4NiB13
Space group P4/mnc (No. 128), 36 atoms in the conventional cell
Cell: a = 7.225 Å, c = 6.775 Å
Tm ×8 at 0.6849 0.1792 0.5000
Ni ×2 at 0.5000 0.5000 0.5000
B ×2 at 0.5000 0.5000 0.0000
B ×8 at 0.9092 0.4092 0.2500
B ×16 at 0.5398 0.6713 0.2440
Volume 176.8 Å³ per formula unit, formation energy -0.552 eV/atom
Same arrangement of atoms: Lu4CoB13, Yb4NiB13, Er4NiB13, Lu4NiB13


Crystal structure (calculated, machine-learned potential, ±0.03 eV per atom)

### GaFeBi2O6
Space group P1 (No. 1), 10 atoms in the conventional cell
Cell: a = 3.744 Å, b = 5.893 Å, c = 6.098 Å, α = 76.88 °, β = 88.18 °, γ = 88.50 °
Ga ×1 at 0.5464 0.0121 0.5574; neighbours 5 O at 1.83–1.99 Å
Fe ×1 at 0.5438 0.5111 0.0572; neighbours 5 O at 1.83–2.01 Å
Bi ×1 at 0.9980 0.0031 0.9930; neighbours 7 O at 2.17–2.86 Å
Bi ×1 at 0.9736 0.5104 0.4974; neighbours 7 O at 2.17–2.82 Å
O ×1 at 0.5734 0.7978 0.3822; neighbours 1 Ga at 1.83 Å, 3 Bi at 2.24–2.86 Å
O ×1 at 0.5803 0.3074 0.8710; neighbours 1 Fe at 1.83 Å, 3 Bi at 2.35–2.83 Å
O ×1 at 0.0478 0.0675 0.6290; neighbours 2 Ga at 1.94–1.99 Å, 2 Bi at 2.17–2.56 Å
O ×1 at 0.0437 0.5805 0.1281; neighbours 2 Fe at 1.96–2.01 Å, 2 Bi at 2.20–2.44 Å
O ×1 at 0.5579 0.3232 0.3758; neighbours 1 Ga at 1.92 Å, 1 Fe at 2.01 Å, 2 Bi at 2.17–2.59 Å
O ×1 at 0.5517 0.8357 0.8744; neighbours 1 Ga at 1.98 Å, 1 Fe at 1.98 Å, 2 Bi at 2.19–2.43 Å
Volume 130.9 Å³ per formula unit, formation energy −15.68 eV per formula unit
=====

Result:
Space group P6/mmm (No. 191), 18 atoms in the conventional cell
Same arrangement of atoms: Sm3Ni13B2, Nd3Co13B2, Pr3Co13B2, Ho3Ni13B2
Space group F-43m (No. 216), 12 atoms in the conventional cell
Space group P4/mnc (No. 128), 36 atoms in the conventional cell
Same arrangement of atoms: Lu4CoB13, Yb4NiB13, Er4NiB13, Lu4NiB13
Space group P1 (No. 1), 10 atoms in the conventional cell